Fuzzy's Logic
Wednesday, October 18, 2023
Sim Racing
Tuesday, October 17, 2023
Disc Golf
The disc golf hobby really dug it's claws in. I play in the local social league that runs once a month and have been lucky enough to be battling for the handicap honours. The bit of structured competition has really raised my enjoyment as it's given me some goals to work on. The first is simply to beat my handicap each outing, something that I've managed to do most months. The more specific things have been putting in focus practice with the sorts of shots I find myself commonly making.
I've definitely found a few moulds and plastic types that I really like, and I've built up quite a collection of discs. Here's a few that I have duplicates of because practicing a shot with a handful of the same disc helps work on the key ingredient; consistency.
Deputy from Dynamic Discs - my putting putters.
Berg from Kastaplast - approach disc that will fade and get to the ground, also fun to fly flex lines. Also great for many emergencies using rollers, flicks, and thumbers.
Fierce from Discraft - when I need to fly a tunnel.
Thrasher from Discraft - I'm learning to shape this in a range of ways.
Monday, October 16, 2023
Finger Nail Cadence
[numbers from a calculation, not part of this text]
~~~
## Relaxed crystal structure (computed, ±0.7 kcal/mol per atom)

### BaNdFe4O12
Space group P4/mmm (No. 123), 18 atoms in the conventional cell
Cell: a = 5.331 Å, c = 7.493 Å
Ba ×1 at 0.5000 0.5000 0.0000; neighbours 12 O at 2.67–2.77 Å
Nd ×1 at 0.0000 0.0000 0.5000; neighbours 12 O at 2.54–2.67 Å
Fe ×4 at 0.0000 0.5000 0.7504; neighbours 6 O at 1.87–1.89 Å
O ×8 at 0.2420 0.2420 0.2639; neighbours 2 Fe at 1.89 Å, 1 Nd at 2.54 Å, 1 Ba at 2.77 Å
O ×2 at 0.0000 0.5000 0.5000; neighbours 2 Fe at 1.88 Å, 2 Nd at 2.67 Å
O ×2 at 0.0000 0.5000 0.0000; neighbours 2 Fe at 1.87 Å, 2 Ba at 2.67 Å
Volume 212.9 Å³ per formula unit, formation energy -654 kcal/mol
Same arrangement of atoms: SrNi4SmO12, KLaFe4O12, SrSmFe4O12, BaNdTi4O12
~~~
The text goes on here.
When you clip your finger nails is a pretty good time to do all those "seldom but required" tasks that you've been putting off.
I've come to realise that unless I build a habit that is daily, I struggle to continue with it. This blog is a prime example. When I was in the habit of posting most days it was a vibrant way for me to exercise the skills around maintaining a blog. When I aimed to update it "every month or so" it quickly turns into "every year or so when I finally carve out some time".
I had this idea years ago, but never actually actually followed through with it. This time, after I've just clipped my nails I'm here posting. Let's see if it continues next time.
Thursday, September 02, 2021
A New Hobby: Disc Golf
Last year while visiting family in Ballarat and taking the kids to the playground we drove past the Victoria Park Disc Golf Course. I spotted the baskets and somehow registered what they were and googled to find more information about the course.
Of course this triggered something in the google algo and I then started to get disc golf content showing up in my youtube. After watching a few JomezPro videos I was hooked.
I did a bunch of research and decided to dive in by buying two Innova Disc Golf Beginner Sets and a MVP Black Hole Pro Basket. I think that two days after these arrived I declared that disc golf was my new obsession and ordered a bunch of discs, including a Dynamic Discs Judge Disc Golf Putter Five Pack so I could get in more efficient putting practice in the backyard.
My wife and kids are also showing an interest, so it's been pretty easy to allow myself to really dive into the sport and invest in getting the gear I require to fully enjoy it.
This weekend I'm going to finally head over to the Poimena Reserve Disc Golf Course to play my first round with the Hobart Disc Golf crew. They play off the short tees which I'm very happy about, as it'll allow me to focus on throwing my Zone, Shark, Piwakawaka, Tui, and Pig. I just hope that all my putting practice saves me a few strokes to make up for being totally novice when it comes to teeing off and throwing upshots.
My short term goal is to get enough practice in to feel comfortable in the Novice section of Tassie Open in October, which I've signed up for.
I'll close out with a chart showing the flight ratings of the discs I'm bagging:
Sunday, May 16, 2021
I'm 42; I'm going to start blogging again
So it's been close to two and a half years since I could be bothered to click the "new post" button here.
Some of the cause of this has been busy with far more important things like family, purchasing and moving into a new house, doing DIY projects around said new house, working my day job, sim racing, working on projects related to sim racing, board gaming, and frankly... not feeling like I've got much worth blogging about.
Lets step through some of the above:
My kids are turning into real people. They're 7 and 5 now. I think I'm teaching them important things. I hope I am, because they've started to teach me some important things. Number 1 is that sleep is important for general life happiness. Number 2 is that I've neglected my fitness for too long. I'm going to work on this every day from here on out.
The new house is amazing. It's on a flat block, compared to the very steep land of the previous place. It's got more space for the kids to have their area, a room that my wife can call her own, and a converted garage where my office / man cave is located. Gigabit fiber to the house. Honestly, it's incredible. I've thoroughly enjoyed building the massive garden bed with built in seating. Planting out the front lawn with native plants has been a recent accomplishment. We've still got a list of projects, but that's great. It's fun being a house proud person.
Day job is stimulating and challenging and my co-workers are incredible. It's been over 4 years now and I still gush like a paid shill whenever I talk to people about my job. I do feel like I need to step up and engage in a bit of "career building" ambitious effort. As I've found myself stuck in a "cruise mode" rut that I'm sure is being noticed. I'm going to work on that every day too.
Sim racing is really just iRacing, and while it's still my go-to entertainment I've sort of been in a lull for the last few months. I had been competiting at the tippy top of the Formula Renault 3.5 series, getting some good results in the "high strength of field" broadcast race that runs on our Sunday mornings. Alas, with the end of daylight savings this race time slot become too early for me. Since dropping out of that series I've been enjoying being very average in GT3 cars. The highlight of my week's racing continues to be our Thursday night open wheeler league, where this season we're running the Lotus 79. Good bunch of guys, and some great racing.
A fair chunk of the time I used to dedicate to actually sim racing, has now been spent working on projects related to sim racing. The big one is the iRacing Stats Discord Bot. I'd hacked this together as a simple way to allow my friends and team mates to access the race results database that I've been collecting over the last few years. Previously I'd utilised this to share end of season stats on the iRacing forums and my (also pretty dead) iRacing Blog, and scratch my own statistical itches when I've pondered such things as "who does the most races", "who has the best results", etc. After some very kind words from the small circle of people who were using the intial version of the bot, I was convinced that it was worth taking a bit more seriously and opening it up to a wider audience. The bot's home discord server now has over 2,000 members and I've got a good count of teams chipping in some money to cover the hosting costs involved with running the bot. I've learned a huge amount while working on it, and am really proud of the big push I've recently made to get what I'm calling "version 2" out into production.
A while back my wife and I decided that we'd try hosting some boardgaming nights. Initially this started with getting a group of 8 together roughly once a month to play through Pandemic: Season 2. It was a huge success and these sorts of nights have become a huge part of our schedule. My collection of games has grown and grown, edging into the "I think you have a problem" teritory. Luckily my kids are also into baordgames now and I'm sure that my investment into all these games will pay off over the years to come.
Tuesday, January 01, 2019
Welcome to 2019
I turn 40 in May and I want to have shed the spare tyre I've been building up on my waistline. I'm cutting down on my caloric intake and getting back into the habit of intermittent fasting, aiming for two days a week where I don't eat for 36 hours.
I also need to improve my general fitness, so I'm going to get back into the habit of doing the 7 minute workout 5 days a week, and swimming 500m+ once a week.
We have a few home improvement style projects around the house:
The most crucial one is dealing with the increase of ground water that has been seeping down the hill and onto our property. We've already dug 3 trenches to install ag pipe and drainage pits that have improved the situation somewhat, and yesterday I planted 4 Man Ferns which I hope drink up a portion of the water. I think we'll need to dig in another couple of runs of ag pipe.
We've got a plan to set up an outdoor dining area in the backyard, including a pizza / bread oven and table. Much of the effort has already been completed, but there is another big push required to get it completed.
Under the house needs a better flooring solution, including a ramp to make getting the lawn mower in and out easier. I also want to improve the storage system and work bench space.
Monday, October 29, 2018
Oh hi there!
Next comes a data listing. The page continues afterwards.
=====
# Reaction energies between solids at 0 K (calculated, from a machine-learned potential)

3 MgBr2 + Lu2Te3 = 3 MgTe + 2 LuBr3   138 ± 40 kJ/mol
3 K2O + 2 GaCl3 = 6 KCl + Ga2O3   −1626 ± 30 kJ/mol

3 BaTe + La2S3 → 3 BaS + La2Te3   28 ± 8 kcal/mol
Y2S3 + 2 NdN → 2 YN + Nd2S3   -30 ± 7 kcal/mol
2 Li2Te + ZrCl4 → 4 LiCl + ZrTe2   -61 ± 8 kcal/mol
2 Ag3N + Ga2Se3 → 3 Ag2Se + 2 GaN   -159 ± 10 kcal/mol
2 CaS + HfBr4 → 2 CaBr2 + HfS2   -48 ± 5 kcal/mol
3 Li2S + Lu2Se3 → 3 Li2Se + Lu2S3   -6 ± 10 kcal/mol
3 ZnSe + 2 LuI3 → 3 ZnI2 + Lu2Se3   -6 ± 10 kcal/mol
3 CsCl + NdF3 → 3 CsF + NdCl3   78 ± 1.7 kcal/mol

Ga2Te3 + 2 LaN → 2 GaN + La2Te3   -404 ± 30 kJ/mol
Zn3N2 + Sc2O3 → 3 ZnO + 2 ScN   64 ± 30 kJ/mol

Li2S + BeBr2 → 2 LiBr + BeS   −1.51 ± 0.14 eV
La2S3 + Lu2Se3 → La2Se3 + Lu2S3   −0.16 ± 0.3 eV
2 Li2S + ZrTe2 → 2 Li2Te + ZrS2   −0.09 ± 0.3 eV
3 Ag2S + 2 YI3 → 6 AgI + Y2S3   −2.04 ± 0.4 eV
2 Na3N + 3 MgI2 → 6 NaI + Mg3N2   −12.77 ± 0.6 eV
MgBr2 + BaTe → MgTe + BaBr2   −0.39 ± 0.15 eV
Li2Se + BaTe → Li2Te + BaSe   0.17 ± 0.15 eV
3 BaTe + 2 GaF3 → 3 BaF2 + Ga2Te3   −3.65 ± 0.4 eV


Crystal structures (calculated, machine-learned potential, ±0.05 eV per atom)

### RbLuW2O8
Space group P-3m1 (No. 164), 12 atoms in the conventional cell
Cell: a = 5.925 Å, c = 7.539 Å
Rb ×1 at 0.0000 0.0000 0.5000; neighbours 12 O at 2.98–3.42 Å
Lu ×1 at 0.0000 0.0000 0.0000; neighbours 6 O at 2.19 Å
W ×2 at 0.3333 0.6667 0.7459; neighbours 4 O at 1.74–1.79 Å
O ×6 at 0.1683 0.8317 0.8219; neighbours 1 W at 1.79 Å, 1 Lu at 2.19 Å, 1 Rb at 2.98 Å
O ×2 at 0.3333 0.6667 0.5155; neighbours 1 W at 1.74 Å, 3 Rb at 3.42 Å
Volume 229.2 Å³ per formula unit, formation energy -31.85 eV per formula unit
Same arrangement of atoms: CsYMo2O8, KInW2O8, RbInMo2O8, CsTmW2O8

### Na4Ca2Al2SiS5O24
Space group P1 (No. 1), 114 atoms in the conventional cell
Cell: a = 8.667 Å, b = 8.696 Å, c = 21.989 Å, α = 90.60 °, β = 90.30 °, γ = 119.48 °
Na: neighbours 5 to 9 O at 2.20–3.00 Å
Ca: neighbours 6 to 7 O at 2.18–2.61 Å
Al: neighbours 4 to 6 O at 1.72–2.19 Å
Si: neighbours 4 O at 1.59–1.67 Å
S: neighbours 4 O at 1.44–1.52 Å
O: neighbours 0 to 1 S at 1.44–1.52 Å, 0 to 2 Ca at 2.18–2.61 Å, 0 to 3 Na at 2.20–3.00 Å, 0 to 1 Al at 1.72–2.19 Å, 0 to 1 Si at 1.59–1.67 Å
Volume 480.9 Å³ per formula unit, formation energy -89.18 eV per formula unit

### SrCaZrNbO6
Space group F-43m (No. 216), 40 atoms in the conventional cell
Cell: a = 8.111 Å
Sr ×4 at 0.0000 0.0000 0.0000; neighbours 12 O at 2.87 Å
Ca ×4 at 0.5000 0.5000 0.5000; neighbours 12 O at 2.87 Å
Zr ×4 at 0.2500 0.7500 0.2500; neighbours 6 O at 2.06 Å
Nb ×4 at 0.2500 0.2500 0.2500; neighbours 6 O at 2.00 Å
O ×24 at 0.9960 0.7500 0.2500; neighbours 1 Nb at 2.00 Å, 1 Zr at 2.06 Å, 2 Ca at 2.87 Å, 2 Sr at 2.87 Å
Volume 133.4 Å³ per formula unit, formation energy -32.55 eV per formula unit
Same arrangement of atoms: NaCeMnWO6, NaEuTiSnO6, KLaGdSbO6, NaInSnWO6

### Y5Ru19P12
Space group P-62m (No. 189), 36 atoms in the conventional cell
Cell: a = 12.426 Å, c = 3.937 Å
Y ×3 at 0.0000 0.1844 0.0000; neighbours 6 P at 3.02–3.05 Å, 10 Ru at 3.02–3.32 Å, 4 Y at 3.94–3.97 Å
Y ×2 at 0.6667 0.3333 0.5000; neighbours 6 P at 2.95 Å, 12 Ru at 3.11–3.65 Å, 2 Y at 3.94 Å
P ×3 at 0.0000 0.8160 0.5000; neighbours 5 Ru at 2.29–2.35 Å, 4 Y at 3.02 Å
P ×6 at 0.6926 0.1709 0.0000; neighbours 7 Ru at 2.28–2.77 Å, 2 Y at 2.95 Å
P ×3 at 0.0000 0.3719 0.5000; neighbours 7 Ru at 2.27–2.49 Å, 2 Y at 3.05 Å
=====
The page goes on here.
The whole point of the system I'd rigged up is that the site would magically contain all the content I'd posted on my other sites, added to my favourites on many other sites, or added to my "snippets" collection.... something which I just sort of continuously do.
A quick bit of troubleshooting later, it turns out that my exception handling for when one of these sources dies wasn't great. Soundcloud appears to have changed something and broken the way I was collecting favourited tracks and it was crashing the site updater. As I don't actually use Soundcloud to find new music any more, I've killed off the collector. Though, not before fixing my exception handling so that if another source has issues in the future it won't bring the whole show to an end.
Not that anyone cares, I'm pretty sure no one actually visits fuzzyslogic.com except for search engine bots.... right?
<<<
# Crystal structures of BaYI5 (calculated, from a machine-learned potential, ±5 kJ/mol)

A) P2_1/c, 299.3 Å³ per formula unit, relative energy 4.8 kJ/mol
   Ba: 8 to 9 I at 3.48–4.00 Å
   Y: 6 I at 2.89–3.10 Å
   I: 1 to 2 Y at 2.89–3.10 Å, 1 to 2 Ba at 3.48–4.00 Å

B) C2/c, 258.6 Å³ per formula unit, relative energy 3.5 kJ/mol
   Ba: 10 I at 3.55–3.92 Å
   Y: 8 I at 3.09–3.36 Å
   I: 1 to 2 Y at 3.09–3.36 Å, 1 to 3 Ba at 3.55–3.92 Å

C) P2_1/m, 289.1 Å³ per formula unit, relative energy 0.0 kJ/mol
   Ba: 9 I at 3.44–3.77 Å
   Y: 6 to 7 I at 2.89–3.36 Å
   I: 1 to 2 Y at 2.89–3.36 Å, 1 to 3 Ba at 3.44–3.77 Å

# Crystal structures of BaYInWO6 (±6 kJ/mol)

a) P4_2/mmc, 144.7 Å³ per formula unit, relative energy 0.0 kJ/mol
   Ba: 12 O at 2.91–2.95 Å
   Y: 6 O at 2.24 Å
   In: 4 O at 2.95 Å
   W: 6 O at 1.92 Å
   O: 1 W at 1.92 Å, 1 Y at 2.25 Å, 2 In at 2.95 Å, 2 Ba at 2.95 Å
   O: 1 W at 1.92 Å, 1 Y at 2.24 Å, 2 Ba at 2.91 Å
b) F-43m, 144.6 Å³ per formula unit, relative energy 3.0 kJ/mol
   Ba: 12 O at 2.95 Å
   Y: 6 O at 2.24 Å
   In: 12 O at 2.95 Å
   W: 6 O at 1.92 Å
   O: 1 W at 1.92 Å, 1 Y at 2.24 Å, 2 Ba at 2.95 Å, 2 In at 2.95 Å

# Crystal structures of BaYMn2O5

1) P4/mmm, 115.8 Å³ per formula unit, relative energy 17.4 kJ/mol; a = 3.910 Å, c = 7.577 Å
   Ba (0.000, 0.000, 0.000): 12 O at 2.76–3.09 Å
   Y (0.000, 0.000, 0.500): 8 O at 2.40 Å
   Mn (0.500, 0.500, 0.733): 5 O at 1.99–2.02 Å
   O (0.500, 0.500, 0.000): 2 Mn at 2.02 Å, 4 Ba at 2.76 Å
   O (0.500, 0.000, 0.685): 2 Mn at 1.99 Å, 2 Y at 2.40 Å, 2 Ba at 3.09 Å
2) P4/nmm, 116.6 Å³ per formula unit, relative energy 0.0 kJ/mol; a = 5.532 Å, c = 7.618 Å; origin choice 2
   Ba (0.750, 0.250, 0.000): 12 O at 2.77–3.11 Å
   Y (0.750, 0.250, 0.500): 8 O at 2.40 Å
   Mn (0.250, 0.250, 0.276): 5 O at 1.91–2.04 Å
   Mn (0.750, 0.750, 0.255): 5 O at 2.00–2.08 Å
   O (0.750, 0.750, 0.992): 2 Mn at 2.00–2.04 Å, 4 Ba at 2.77 Å
   O (0.991, 0.991, 0.683): 2 Mn at 1.91–2.08 Å, 2 Y at 2.40 Å, 2 Ba at 3.11 Å
3) I4/mmm, 116.5 Å³ per formula unit, relative energy 1.2 kJ/mol; a = 5.529 Å, c = 15.244 Å
   Ba (0.000, 0.500, 0.750): 12 O at 2.77–3.11 Å
   Y (0.500, 0.000, 0.000): 8 O at 2.40 Å
   Mn (0.500, 0.500, 0.888): 5 O at 1.92–2.04 Å
   Mn (0.000, 0.000, 0.877): 5 O at 2.00–2.08 Å
   O (0.500, 0.500, 0.246): 2 Mn at 2.00–2.04 Å, 4 Ba at 2.77 Å
   O (0.742, 0.742, 0.091): 2 Mn at 1.92–2.08 Å, 2 Y at 2.40 Å, 2 Ba at 3.11 Å

# Crystal structures of BaYMn2O6

a) C2/m, 113.7 Å³ per formula unit, relative energy 0.0 kJ/mol; a = 7.796 Å, b = 7.634 Å, c = 7.639 Å, β = 90.5 °
   Ba (0.252, 0.500, 0.004): 12 O at 2.57–3.16 Å
   Y (0.736, 0.500, 0.494): 12 O at 2.37–3.10 Å
   Mn (0.001, 0.750, 0.742): 6 O at 1.90–1.98 Å
   O (0.476, 0.500, 0.759): 2 Mn at 1.93 Å, 2 Y at 2.53–2.87 Å, 2 Ba at 2.57–2.77 Å
   O (0.000, 0.804, 0.500): 2 Mn at 1.90 Å, 4 Y at 2.37–3.10 Å
   O (0.000, 0.731, 0.000): 2 Mn at 1.98 Å, 4 Ba at 2.64–2.82 Å
   O (0.978, 0.500, 0.307): 2 Mn at 1.95 Å, 2 Y at 2.38–2.69 Å, 2 Ba at 2.96–3.16 Å
   O (0.751, 0.729, 0.716): 2 Mn at 1.96 Å, 2 Y at 2.43–2.62 Å, 2 Ba at 2.76–3.02 Å

b) P2/c, 113.6 Å³ per formula unit, relative energy 5.8 kJ/mol; a = 7.695 Å, b = 5.450 Å, c = 5.417 Å, β = 90.7 °
   Ba (0.500, 0.754, 0.250): 12 O at 2.62–3.14 Å
   Y (0.000, 0.762, 0.250): 12 O at 2.34–3.11 Å
   Mn (0.757, 0.750, 0.750): 6 O at 1.89–1.98 Å
   O (0.000, 0.807, 0.750): 2 Mn at 1.89 Å, 4 Y at 2.34–3.11 Å
   O (0.797, 0.525, 0.474): 2 Mn at 1.95 Å, 2 Y at 2.37–2.66 Å, 2 Ba at 2.86–3.14 Å
>>>
The page goes on here.
Oh, and me when my memory of where I saw something on the net fails.
As a side note, I no longer use Soundcloud because Drew tricked me into signing up for a 90 day free trial of Google Music and I found it so excellent that I've actually allowed them to direct debit me to continue using it. I could insert the "Fry shocked" gif again, but I'll spare you.
In other, other news... this is the first time I've "blogged" in nearly 2 years. More "Fry shocked" gif could be used. I sort of miss it as an outlet.... maybe I'll start again. Or maybe not. Come back in a month and check hey?